
care for是什么意思_care for在线翻译_双语例句

编辑: 路逍遥 关键词: 英语单词 来源: 逍遥右脑记忆
care for  
care for 基本解释

care for的翻译

照料; 喜欢; 愿意

care for 相关例句


1. Who will care for the house while the family is away?

2. He doesn't care for what he eats.

3. Would you care for a drink?

care for 情景对话

care for的反义词


A:Would you care for some red wine?

B:No, thanks.


A:There’s going to be a volleyball match between Economy Department and Foreign Languages Department this afternoon. Are any of you keen on volleyball?

B:Sorry, I’m not a volleyball fan. I’d rather play football. How about you, Mr. Wang? Are you interested in volleyball?

C:I’m afraid not. My favorite sport is running. I don’t care for ball games.


A:May I speak to the head of the household?

B:May I ask whos calling?

A:This is Susan with Jiaotong University student.I am calling on behalf of the Private Teacher Company. May I have your name, sir?

B:My name is Li.

A:Excuse me, Mr. Li. Do you have children, Mr. Li?


A:Great. I believe you must care for his educations.


A:You probably heard about it. We have private teachers in our holiday.We will help your children in learning lessons in their free time. We are running a special offer on this holiday. You might want to know more about it.
或许你已经听说过。我们交大的学生在假期间做家教。我们可以帮助您的孩子在他们空闲时学习功课。 我们在这个假期有个特价优惠。我想你肯定想多了解点吧。


care for 网络解释

1. 喜欢:若每次都因为示像发作而倒下,那再接着的几百年循环(Cycle)可就难熬了. 「因为......因为我喜欢(care for)你,肯恩. 」在他还来得及回应前,格莉萨连忙又说:「而且我的示像最近变得越来越糟了,我需要帮助. 」

2. 照顾:它把人们需要的看护照顾分为三大类:第一类是日常生活的活动(activities of daily living),它们包括洗澡、穿衣、吃饭和使用卫生间,它还包括照顾(care for)导尿管和人造肛门粪便袋等;同时,帮助上下床、椅子和轮椅包括在内.

3. 爱护:系列产品按严格的GMP质量控制体系生产,全面呵护宝宝的健康,让妈咪更放心地使用 品牌:爱护(care for) 品名:护肤柔湿巾(加大型) 规格:170mm*200mm * 13 主要成分:天然丝素润肤成分、芦荟精华、无纺布等.

care for 双语例句

1. Women do not care about too much, only in the wind and rain comes, he can cover for you the rain, that is good man, you are operating a family, in the conquest of a man, living out your style of bar.

2. My family`s wooden desk for the yellow, is now a corner of the door, because they do not care are placed side by side, electric heating baking has changed color, please help on how to make change back or to use other manner as the original wooden table with color.

3. Your bypast embrace and care for me were just a temporary pleasure, weren't they?

care for是什么意思

4. Today, including Kiyosada Master in, within the many people who care for and support my work, eminent monks and Whampoa fellow students have already passed away, I face the results, sad Yan intersection, but the Qing Chi Master, etc.

5. He is the boy who loves you clandestinely. He is always care for you and take notice of you at any time.

care for的解释

6. He is the boy who leaves you clandestinely. He is always care for you and take notice of you at any time.

7. Used for the final Shuang-care to both feet.

8. Knowing their difficulties, Malacca Tzu Chi volunteers thoughtfully prepared gift packages for Indian care recipients, for them to enjoy the festival of light.

9. With the introduction of advanced medical technology and new health care procedures, the Hospital Authority would review the demand for and the utility rate of various types of beds in public hospitals and strengthen the links among hospitals so as to achieve the target of productivity enhancement.

care for的近义词

10. Dr. Stepp disclosed that he is a consultant for Covidien, a health care device and supplies company.

11. Providing care for the sick, the aged, the workless and the poor.

care for的解释

12. The one I care for through the rough and ready years

care for

13. The one I care for through the rough and ready years.

14. Can ah, there is no need for us to get nervous, I pregnancy when they are asked a doctor, the doctor said that a pregnant person on the tension in this, the tension that, in fact, there is no need to, if not on the skin must maintain care and summer must pay attention to the sun, because of pregnancy when a long easily spotted, so the skin care is still very necessary, if a pregnant do not have anything, it is also afraid that is afraid to make their own side of蓬头meet unexpectedly, feelings can be good, so why not be a good mother does, as long as not to use poor-quality cosmetics, there is no problem.

15. First of WangYueLun said that when my father was very nervous, LiXiang after pregnancy and LiXiang due to eat anything serious, reaction, still hospitalized for a long time, he was busy every day and had to go to movies, hospital, Mrs. Take care of all get his fear LiXiang rehabilitation hospital, until, and it can eat can sleep, he just slightly.

care for是什么意思

16. Try to spare a thought for those who care for you.

17. Nd care and at the same time to have them support and care for me.

18. Methods:Formulate detailed observed and operational guidelines for pregnant women and puerperant, optimize obstetric emergency care flow and emergency rescue plan, organize and implement, and evaluate by the everyday evaluation management system.

care for是什么意思

19. Though you can still care for a person, you might not be infatuated with them in the same way you were when you first met.

care for的近义词

20. Since then, I care for days, heart, heaven would meteorite rain; I heart angry days, days of the Han Galaxy crosswise.

care for 单语例句

1. The business sector in Hong Kong is becoming more green conscious as corporate management tries to show greater care for Mother Nature.

'''
# Proton affinities of C=C(C)CN=C=S, calculated (isolated molecules, 298.15 K, ±0.4 kcal/mol)

| ion formed | atom | proton affinity (kcal/mol) |
| --- | --- | --- |
| C=C(C)C[NH+]=C=S | N | 194.6 |
| C=C(C)CN=C=[SH+] | S | 192.1 |
'''

2. Well, they're bought by romantics and people who care little for today's tastes.

3. One of the largest involved a coronary care nurse who was convicted in 1984 for killing of 12 elderly patients in California.

4. Another concern women have is that they could lose a good job if they take time off to give birth and care for their newborn.

5. care for的近义词

5. The cardiologist was hired by Jackson to care for him two months before his death.

6. Efforts were made to energetically publicize the work of health care for women and children.


7. Pilot projects for a new system of rural cooperative medical and health care services progressed steadily.

8. Care for the common people should definitely underpin the continued growth of CPC membership.

9. Fisher said he wants to live in one of the six or seven cities being considered for Tatum's care.


10. Care for Children is an organization that finds foster homes for children living in institutions.

care for 英英释义

care for在线翻译


1. provide treatment for

e.g. The doctor treated my broken leg
The nurses cared for the bomb victims
The patient must be treated right away or she will die
Treat the infection with antibiotics

Synonym: treat

2. be fond of
be attached to

Synonym: cherish hold dear treasure

3. have a liking, fondness, or taste (for)

本文来自:逍遥右脑记忆 http://www.jiyifa.com/danci/1312842.html
